Recently was working a customer case with my VMware colleagues where a customer was seeing that cloning operations were taking a lot longer on their V-Max than it was on their mid-range CXes. Turned out to be a tricky case, and taught me something new.
This experience would apply across more than just EMC arrays, so I thought I would share what we found, how we found it, and what we did about it – in the hopes of helping folks our there.
If you’re interested – read on….
I’ve got a mixed readership – some very VMware-centric, some storage-centric, and some brave open minded souls who span both. Storage-centric folks – bear with this for a bit, as you likely know this, but important to have the VMware-centric folks understand.
There are as many different storage array architectures out there as there are storage vendors (and in some cases, single vendors have more than one architecture). I’m not talking about small differences either – these are really fundamental differences.
It’s these major differences that make direct platform to platform comparisons hard.
WARNING: I’m going to have to make some sweeping generalizations (that will cause some people will get bent) if I have any hope of making this less than a book – intent here is to help customers, not position anything.
One “trend” however that tends to apply is the idea of “mid-range” and “enterprise” design points. The characteristics of the two categories aren’t black and white, and within the two categories, there are wildly different architectural models. In spite of that, there are some consistent customer use cases that define the categories. Note that this is focused on block storage models using VMFS. With NAS models, these concepts exist, but are internal to the NAS platform.
Mid-Range Block Storage targets usually:
- expect “up to hundreds” of hosts to fan into them.
- expect “up to low thousands” of host LUN objects (and have local and remote replication)
- expect “hundreds” of disks, with low thousands at the current max scale
- support open systems, and not mainframes.
- don’t have to have linear performance in degraded conditions
- Desire non-disruptive operations/maintenance, but some maintenance downtime is acceptable
Unrelated to the piece above, a table of results:
/*
## Relaxed crystal structures (calculated, from a machine-learned potential, ±5 kJ/mol per atom)

### SnH12C2N6Cl6
Space group C2/c (No. 15), 108 atoms in the conventional cell
Cell: a = 14.994 Å, b = 8.633 Å, c = 13.217 Å, β = 122.24 °
Sn ×4 at 0.0000 0.3492 0.2500; neighbours 6 Cl at 2.43 Å
H ×8 at 0.6205 0.1160 0.1252; neighbours 1 N at 1.01 Å
H ×8 at 0.7202 0.2159 0.1265; neighbours 1 N at 1.01 Å
H ×8 at 0.7290 0.4844 0.1442; neighbours 1 N at 1.01 Å
H ×8 at 0.6320 0.5843 0.1504; neighbours 1 N at 1.01 Å
H ×8 at 0.9937 0.9486 0.1428; neighbours 1 N at 1.01 Å
H ×8 at 0.9914 0.7484 0.1368; neighbours 1 N at 1.01 Å
C ×8 at 0.6170 0.3490 0.1426; neighbours 3 N at 1.33 Å
N ×8 at 0.6610 0.2159 0.1417; neighbours 2 H at 1.01 Å, 1 C at 1.33 Å
N ×8 at 0.6619 0.4823 0.1446; neighbours 2 H at 1.01 Å, 1 C at 1.33 Å
N ×8 at 0.0291 0.8486 0.1441; neighbours 2 H at 1.01 Å, 1 C at 1.33 Å
Cl ×8 at 0.8763 0.1474 0.1263; neighbours 1 Sn at 2.43 Å
Cl ×8 at 0.5774 0.8489 0.1289; neighbours 1 Sn at 2.43 Å
Cl ×8 at 0.8752 0.5462 0.1216; neighbours 1 Sn at 2.43 Å
Volume 361.8 Å³ per formula unit, formation energy -1483 kJ/mol

### SnH6CN3Cl3
Space group Pbca (No. 61), 112 atoms in the conventional cell
Cell: a = 7.612 Å, b = 11.901 Å, c = 17.531 Å
Sn ×8 at 0.6605 0.7675 0.3815; neighbours 4 Cl at 2.49–3.15 Å
H ×8 at 0.0024 0.9531 0.2982; neighbours 1 N at 1.01 Å
H ×8 at 0.0911 0.0703 0.2545; neighbours 1 N at 1.01 Å
H ×8 at 0.2878 0.1824 0.3189; neighbours 1 N at 1.01 Å
H ×8 at 0.3829 0.1358 0.4028; neighbours 1 N at 1.01 Å
H ×8 at 0.0943 0.9040 0.4213; neighbours 1 N at 1.01 Å
H ×8 at 0.2567 0.9817 0.4654; neighbours 1 N at 1.01 Å
C ×8 at 0.1869 0.0370 0.3599; neighbours 3 N at 1.33 Å
N ×8 at 0.0756 0.0238 0.3021; neighbours 2 H at 1.01 Å, 1 C at 1.33 Å
N ×8 at 0.2992 0.1223 0.3591; neighbours 2 H at 1.01 Å, 1 C at 1.33 Å
N ×8 at 0.1861 0.9652 0.4179; neighbours 2 H at 1.01 Å, 1 C at 1.33 Å
Cl ×8 at 0.8835 0.7833 0.2707; neighbours 1 Sn at 2.59 Å
Cl ×8 at 0.6673 0.9750 0.3991; neighbours 1 Sn at 2.49 Å
Cl ×8 at 0.9173 0.7537 0.4737; neighbours 2 Sn at 2.54–3.15 Å
Volume 198.5 Å³ per formula unit, formation energy -771 kJ/mol

### SnH22C6N2Cl4
Space group P-1 (No. 2), 35 atoms in the conventional cell
Cell: a = 6.561 Å, b = 7.230 Å, c = 8.178 Å, α = 108.95 °, β = 98.55 °, γ = 93.88 °
Sn ×1 at 0.5000 0.5000 0.5000; neighbours 2 C at 2.12 Å, 4 Cl at 2.61 Å
H ×2 at 0.2587 0.7125 0.2151; neighbours 1 N at 1.03 Å
H ×2 at 0.9318 0.8250 0.1412; neighbours 1 C at 1.09 Å
H ×2 at 0.0616 0.0712 0.2305; neighbours 1 C at 1.09 Å
H ×2 at 0.1165 0.3669 0.5189; neighbours 1 C at 1.09 Å
H ×2 at 0.2746 0.4600 0.7330; neighbours 1 C at 1.09 Å
H ×2 at 0.2996 0.2215 0.5869; neighbours 1 C at 1.09 Å
H ×2 at 0.1583 0.7371 0.9269; neighbours 1 C at 1.09 Å
H ×2 at 0.0423 0.9268 0.3691; neighbours 1 C at 1.08 Å
H ×2 at 0.4329 0.7682 0.9985; neighbours 1 C at 1.09 Å
H ×2 at 0.2993 0.9779 0.0112; neighbours 1 C at 1.09 Å
H ×2 at 0.3782 0.9418 0.2898; neighbours 1 N at 1.03 Å
C ×2 at 0.0580 0.9238 0.2382; neighbours 3 H at 1.08 Å, 1 N at 1.48 Å
C ×2 at 0.2896 0.8314 0.0210; neighbours 3 H at 1.09 Å, 1 N at 1.48 Å
C ×2 at 0.2674 0.3700 0.5964; neighbours 3 H at 1.09 Å, 1 Sn at 2.12 Å
N ×2 at 0.2564 0.8487 0.2003; neighbours 2 H at 1.03 Å, 2 C at 1.48 Å
Cl ×2 at 0.2600 0.4055 0.1910; neighbours 1 Sn at 2.62 Å
Cl ×2 at 0.6555 0.1672 0.3952; neighbours 1 Sn at 2.61 Å
Volume 360.0 Å³ per formula unit, formation energy -1279 kJ/mol

### SnH6CNCl3
*/
Back to the piece.
Enterprise Block Storage targets usually:
- expect “up to thousands” of hosts to fan into them.
- expect “up to tens of thousands” of host LUN objects (and have local and remote replication)
- expect “thousands” of disks
- support open systems and mainframes.
- need to have linear performance in degraded conditions (this translates into “any given I/O needs to be potentially serviced across a lot of possible ways”). Note that this means more than “scale out”. In an EqualLogic, Lefthand Networks, or IBM XIV, while they are “scale out models”, the block of data exists behind one of the “brains/ports”, not “any brains/ports”, and the cache models are also local only to the given “brain”. Again – not bad/good, just different.
- Require non-disruptive operations/maintenance in any case (partially due to scale, and also due to some of the host use cases where they tend to be applied)
There are tons of other features that also matter (Thin, Dedupe/Compression, non-disruptive reconfiguration, tiering mechanisms, consistency technology – the list is huge) – but the above are “broad swath” design goals.
“Mid-range” doesn’t mean better/worse than “Enterprise”, just different. For different use cases, and different customers, perhaps one might be more ideal than another. For some customers, it’s an “and”.
Mid-Range array examples are things like IBM DS5000s, HP EVAs, EMC Celerra and EMC CLARiiON, NetApp FAS, HDS AMS. These share some hardware architectural common elements (redundant “storage brains”). Others that use “scale out” models like Dell EqualLogic and HP Lefthand are architecturally different, but their target “use cases” (ergo target market) is not dissimilar.
Enterprise array examples are things like IBM DS8000, EMC Symmetrix, HDS USP.
There are also some that straddle (I personally would lump 3PAR in that grouping).
So… Why is this important, and what does it have to do with that customer case?
It’s not by definition intrinsic, but the design goals of Enterprise arrays (look at the list, particularly the “scale” and “any given I/O needs to be potentially serviced across a lot of possible ways” ones) lead to different performance envelopes than the midrange.
This doesn’t always translate to “faster”.
With a given amount of spindles…
- Enterprise arrays are typically able to drive more IOps (and therefore also MBps with a given IO size) with low number of I/O streams that are very random with small I/O sizes (4-64KB IO sizes)
- Midrange arrays are typically able to drive more IOps (and therefore also MBps with a given IO size) with low number of I/O streams that are more sequential and larger I/O sizes (4-64KB IO sizes)
- As the number of simultaneous I/O streams increases, the architectures of Enterprise arrays tend to start to pull away.
If you apply this to the customer case…
Q: “why did the CX4-960 clone a large VM 5 times faster than their V-Max?”
A: “A VMware-level clone or deploy from template looks (at the array level) like a big sequential, large block, single I/O stream”
Furthermore, in going from ESX 3.0 to ESX 3.5 – the I/O size during large file copy operations increased dramatically – increasing to up to 32MB in some conditions. Now, some arrays do better with that, and some do worse. Typically mid-range array designs do better, and enterprise designs do worse.
Recognizing the symptom: this just shows up as “slow performance during clone (but not in steady state)”.
- vSCSIstats looks looks OK during normal IO operations (so it’s not just an “underprovisioned backend with insufficent spindles or meta objects”).
- ESXtop shows a low QUED (so it’s not a “microsbursting problem causing ESX queue back-off” – read up to understand that here).
- The back-end analysis of the array shows that the spindles aren’t working too hard, and neither is the front-end.
With this particular V-Max configuration, we measured the sequential I/O bandwidth with a series of I/O sizes:
- 1MB – 38MB/sec
- 512k – 38MB/sec
- 256k – 140MB/sec
- 128k – 135MB/sec
- 64k – 120MB/sec
This is with the same back-end storage configuration, just changing the I/O size. Also note that this is a single-threaded workload. In the “real world” the array is servicing many I/O streams from many hosts at once, and the upper total limits of a V-Max aren’t measured in MBps, but in many GBps. But, for any given I/O stream for a single LUN from a single host – you can see that bandwidth (which will determine the “amount of time to clone the VM”) – very large I/O sizes will reduce the bandwidth that can be acheived.
On a mid-range array, the reverse tends to be true.
The customer did their own testing with VMware and EMC working hand in hand and found the following:
- 256k with 4 jobs – 59 minutes (V-Max), 25 minutes (CX)
- 128k with 4 jobs – 33 minutes (V-Max), 25 minutes (CX)
If the number of clone jobs increased further, with the 128K IO size, I would expect that the V-Max would pull out ahead.
Now, before everyone starts to pile on….
- These were large virtual machines.
- the amount of time to clone (in both configurations) would drop by HUGE amounts if they use zeroed-thick (see post here).
- the amount of time to clone (in both configurations) would drop by LARGE amounts if they were able to drive the I/O to more front-end ports and directors (using round robin)
Ok – so, there is a good KB article on this here:
In this case, using this advanced property setting on VI3.5 dramatically improved their “time to clone” a VM. While this was an EMC Midrange to EMC Enterprise case, the same behavior would be generally true in most mid-range to Enterprise array models.
There’s an important epilogue here…
- I am not recommending that customers go out and make this change in general, but rather putting the info out there for education purposes. If you are not happy with performance and think something is wrong, call EMC or VMware support. We’ll open cases on both sides and resolve any issue.
- Decreasing the IO size meant faster clone – but there is a tradeoff. It means more IOps, which means more ESX host CPU consumption during the clone operation.
- The EMC engineering teams are working to make it so that this setting change would not be required in any case.
- This setting is not available in ESX 4.0. In vSphere, VMware completely changed the whole underlying part of the vmkernel code used for these mass data movement operations – a cool more modular design (called a Data Mover).
- In the NEXT version of vSphere, arrays can hardware-offload this data copy completely (this is ONE of the vStorage APIs for Array Integration APIs) – in otherwords the Data Mover recognizes a “VAAI compliant” array and then hardware offloads that block operation to the array, which can batch together the moves and do it much, much faster. NetApp and EMC Celerra have the ability to do this now for file-level objects on NFS datastores (since we can do file-level snapshots). This is something different – this will literally be a “hardware offloaded vSphere operation” (will apply to many operations – clone, template, storage vmotion, etc.)
Thanks – hopefully this helps some customers out there!
Tweaking and upgrading our Clariion array got our clone times from 40 minutes down to 2 minutes. Our engineers almost bought me a cake.
Primary tweaks: Using a stripled metalun to get give our datastores more spindles (that got us to 20 minutes), and upgrading our SP to enable write caching (that brought it to 2 ;)
Posted by: Stu | February 25, 2010 at 11:35 AM
I have been battling this very issue since upgrading to ESX 4.0. My SAN is not exactly on the HCL, but with ESX 3.5, I was able to push cloning operations to 120 MB/s. With ESX 4.0, they run at about 5 MB/s. This sheds a lot of light on why that happens, so a big thank you for that. Now, can you think of any way to tweak the Data Mover in ESX 4.0?
Posted by: Matt Meyer | February 25, 2010 at 11:44 AM
So I was just at this customer the past two days installing their new Hitachi USP-V. We were walking through things doing some KT and they mentioned that their new litmus test for performance of their storage systems was a VMware clone operation due to performance issues they found on their V-Max boxes. They stated that their Clariion boxes were way faster than the V-Max at this operation and we put a little wager on whether the USP-V would be faster than the Clariion.
I took that bet and ended up winning. ;) The clone operation finishes in a consistent 10 minutes or less. The resulting time is what the customer called "untuned". We didn't mess with the VMware I/O size and left everything at the defaults. I'm sure we could improve things if we tuned things to the 512KB stripe boundary on the USP-V.
I just thought it was funny that you posted this today because I was getting ready to write something up the next couple days on it. Thanks for saving me the time! Great article!
Posted by: Ron Singler | February 25, 2010 at 05:16 PM
No matter how you try to spin it, EMC V-MAX should be smart enough to recognize a sequential stream and optimize for it, it's not exactly new technology :).
And you even call it V-MAX, the best virtualization storage...
I wonder how it performs with a MS SQL server doing full table scan due to a select query for a big report...
Posted by: Mihai | February 26, 2010 at 03:14 PM
Great thread. I think I have this problem with vSphere and a CX3-10c. My vRanger performance when doing iSCSI backup from CX3 is terrible. Half as good as doing non-iSCSI backup.
Conversely I have an Equallogic PS6000XV and MD3000i all in the same fabric and they don't have performance issues. In fact non-iSCSI backup are half as fast as iSCSI.
any ideas?
Posted by: kraigk | February 27, 2010 at 12:24 PM
I actually have the opposite problem on midrange virtualized array, vsphere is able to push enough IOPS during a clone that it can actually push up response time on the volume, can't wait for I/O DRS =)
Posted by: Andrew Fidel | March 01, 2010 at 01:58 PM
Has anyone been able to identify the reason for this behavior?
Posted by: Toudin | March 10, 2010 at 05:40 PM
Interesting post, overall I'd agree with your categorisation of Mid-Range vs Enterprise, though in the past I'd always thought that DMX was better suited to sequential workloads and single threaded large I/Os due to its mainframe heritage with the associated tendency to do batch processing, and that mid-range boxes typically had the advantage when it came to cache-hostile random I/O.
I based that assumption on a casual conversation almost a decade ago, where someone said that Exchange 2000 workloads were fairly toxic to early DMX implementations. I brought up that conversation with an EMC engineer who said that a revision of Enginuity addressed this. Even though this was based mostly on hearsay, it appears maybe this cloning situation is another example of a mismatch between the design center for the array and the particular workload.
I wonder if this had test had been done on an old-school hand tuned DMX whether the result would have been the same as I suspect that the design center for the Vmax workload is more highly optimised for small block random I/O than the previous Sym.
For single threaded workloads little law determines overall throughput, and the additional overheads associated with a scale-out architecture (even when measured in microseconds) can really drop sequential throughput, but I'm surprised that the impact is as large as it was.
As a matter of interest, did the customer try using PowerPath ? Your mention that using round robin would have improved things dramatically inferrs that they didnt, but if they'd gone to the expense of installing a V-Max why not complete the picture ?
Posted by: John Martin | April 23, 2010 at 10:39 PM
John - thanks for the comment. The customer was using VI3.5, so use of Round Robin or PP/VE was out of the question, unfortunately. In the testing completed, we did show that going to vSphere 4 and using Round Robin or PP/VE did ultimately drive much higher bandwidth.
Posted by: Chad Sakac | April 23, 2010 at 10:48 PM
Great thread. I think I have this problem with vSphere and a CX3-10c. My vRanger performance when doing iSCSI backup from CX3 is terrible. Half as good as doing non-iSCSI backup.
Posted by: James | September 06, 2010 at 05:00 AM